オサンポ walk - 植物plant :ヤツデのヤッチャン

2022年01月11日 | 日記


植物って、雪を溶かしますよね? 呼吸しているから??


I think that plant in the picture is fatsia. I will call it Ya-chan. In Japan, fatsia is Yatsude. Ya comes from Yatsude. 

A few days ago, we got much snow. Ya-chan was covered by snow completely, I was worried about Ya-chan but next day. Ya-chan showed my their face(leaves). Good.

I think that any plants make snow melt when they are covered. Because of breath??

*not sure about my English...

日乗 diary - 落としモノ 手袋279 lost glove

2022年01月10日 | 日記




The odd glove in the picture was at the same station of No.278.

It's also the same colour, black and was pointed in the same direction ... to right.

Would it be something a spiritual thing...??

*not sure about my English... 

オサンポ walk - スキマ草Plant : 雪とすみれ the snow and violet

2022年01月09日 | 日記


The violet, was buried by the snow last night but it was melted, the violet was showed.

The violet has been living in a gap at the pole of traffic sign.

The leaves of it seemed diluted yellow, because of the snow?

It must be good for the violet, the snow melted for one day.

*not sure about my English...


自由律俳句 Like Haiku - 其ノ百九十九

2022年01月08日 | 日記





Ture white snow soon vanish.


Snow make world white, so beautiful but at the same time, it will be melting.

It would be cruel but it would be better to melt.

Just the snow in special areas, never melt.

*not sure about my English...

日乗 diary - 落としモノ 手袋278 lost glove

2022年01月07日 | 日記



I found that a dropped/lost odd glove at the ticket gate.

When the owner of it got off the train, and removed off the gloves then dropped one of them?

Or, when the owner was going to get on a train so they removed off...??

*not sure about my English...

オサンポ walk - 植物plant :紫陽花のガク、ドライガク dried hydrangea's calyx?

2022年01月06日 | 日記





We can see many hydrangea macrophylla f. normalis that has calyx. The calyx is not petal of flower. I knew about that many years ago.

I noticed that it turns dried ones a few years ago. It looks like leaf vein that seems sensitive lace. Some of them sometimes stay at some of hydrangeas after finishing blooming. 

Now I like to see them in winter season, they give me something special impressions.

*not sure about my English...

自由律俳句 Like Haiku - 其ノ百九十八

2022年01月05日 | 日記




Any cats know where warm is.


In these days, it's been freezing. I know somewhere where we could avoid cold winds and get sunlight. We can be chilling out there.

*not sure about my English...

オサンポ walk - 植物plant :蕗の薹じゃないよ、蒲公英 it might be dandelion

2022年01月04日 | 日記




There are many flowers that look like dandelione.

Are they dandeline?

I met them in the morning on the 3rd of Jan this year.

Were they too early to bloom??

*not sure about my English...

日乗 diary - 落としモノ 手袋277a lost glove

2022年01月02日 | 日記





It must be the same glove as 落としモノ 手袋277. It was moved to another place where on the plants. How did it move to there from the first place? by a wind or a human?

--- I didn't notice it, it was the same as 277, when I uploaded it on the blog. I have no time to find another top for the blog today. So, I upped it. Sorry, it's not a new topic...

*not sure about my English...

== Exercise ==
Count the lines further on that hold "COCN".

== Given ==
**Reaction enthalpies from bond strengths (computed, gas phase, 298.15 K, bond dissociation enthalpies in kJ/mol, ±3 kJ/mol)**

CC(C)(C)c1cc[nH]c1[Si](C)(C)CN + hydrogen chloride, Cl → chloromethane, CCl + CC(C)c1cc[nH]c1[Si](C)(C)CN; broken C-C in CC(C)(C)c1cc[nH]c1[Si](C)(C)CN 319.7, Cl-H in hydrogen chloride, Cl 431.1; formed C-Cl in chloromethane, CCl 349.7, C-H in CC(C)c1cc[nH]c1[Si](C)(C)CN 370.6; ΔH 750.8 - 720.3 = 30.5 kJ/mol

* * *

Reaction energies (computed, gas phase, 298.15 K, ±0.017 to 0.04 eV)

reaction: type; heat of reaction (eV); Gibbs energy of reaction (eV)
NC=C[SiH3] + water, O ⇌ NCC(O)[SiH3]: addition of water to the C=C bond; 0.049; 0.538
C=CC(=C=O)CCC(=O)O + ethylene, C=C ⇌ O=C(O)CCC1=CCCCC1=O: Diels-Alder reaction with ethylene; -2.205; -1.600
O=Cc1nc([N+](=O)[O-])co1 + methylamine, CN ⇌ CN=Cc1nc([N+](=O)[O-])co1 + water, O: imine formation with methylamine; -0.392; -0.337
COCc1cccc(CCO)c1 + chlorine, ClCl ⇌ COCc1cccc(CCO)c1Cl + hydrogen chloride, Cl: chlorination of the aromatic ring; -1.305; -1.275
COCN(c1ccc(Cl)c(O)c1)c1nn[nH]n1 + chlorine, ClCl ⇌ COCN(c1cc(O)c(Cl)c(Cl)c1)c1nn[nH]n1 + hydrogen chloride, Cl: chlorination of the aromatic ring; -1.139; -1.121
CC(=O)CNS(=O)(=O)c1cccc(C)c1 + hydroxylamine, NO ⇌ CC(CNS(=O)(=O)c1cccc(C)c1)=NO + water, O: oxime formation; -0.430; -0.361
CC(c1cnncn1)C(C#N)NO + nitric acid, O[N+](=O)[O-] ⇌ CC(c1cnnc([N+](=O)[O-])n1)C(C#N)NO + water, O: nitration of the aromatic ring with nitric acid; -0.976; -0.913
CC(C)c1cccc(-c2ccccc2)n1 + chlorine, ClCl ⇌ CC(C)c1ccc(Cl)c(-c2ccccc2)n1 + hydrogen chloride, Cl: chlorination of the aromatic ring; -1.131; -1.109

* * *

A molecule relaxed and distorted, computed positions (Å). Atoms in the order of the SMILES, hydrogens last

**O=C(O)[C@@H]1CC[C@@H](Cc2ccccc2)C1**

7.624 eV higher:
O1: at (2.903, -1.938, 2.210)
C2: at (2.364, -1.303, 2.834)
O3: at (2.310, -1.355, 4.161)
C4: at (1.749, -0.016, 2.158)
C5: at (0.170, -0.126, 2.446)
C6: at (-0.347, 0.264, 1.110)
C7: at (0.773, 0.045, 0.194)
C8: at (0.695, 0.808, -1.206)
C9: at (-0.819, 0.473, -1.919)
C10: at (-0.898, -0.713, -2.492)
C11: at (-2.036, -1.036, -3.141)
C12: at (-3.136, -0.186, -3.138)
C13: at (-2.800, 1.103, -2.470)
C14: at (-1.710, 1.463, -1.867)
C15: at (2.047, 0.418, 0.908)
H16: at (2.748, -2.204, 4.457)
H17: at (1.980, 0.792, 3.055)
H18: at (-0.372, 0.209, 3.402)
H19: at (-0.176, -1.234, 2.610)
H20: at (-0.490, 1.513, 1.148)
H21: at (-1.466, 0.094, 0.969)
H22: at (0.662, -1.134, -0.043)
H23: at (1.491, 0.463, -1.823)
H24: at (0.781, 1.970, -1.149)
H25: at (0.007, -1.411, -2.646)
H26: at (-2.194, -1.963, -3.769)
H27: at (-4.187, -0.116, -3.758)
H28: at (-3.724, 1.936, -2.480)
H29: at (-1.576, 2.338, -1.393)
H30: at (2.912, -0.297, 0.565)
H31: at (2.293, 1.385, 0.750)

Relaxed:
O1: at (2.883, -2.118, 2.187)
C2: at (2.364, -1.277, 2.874)
O3: at (2.285, -1.395, 4.218)
C4: at (1.691, -0.022, 2.395)
C5: at (0.145, -0.201, 2.471)
C6: at (-0.370, 0.411, 1.171)
C7: at (0.706, 0.033, 0.157)
C8: at (0.623, 0.775, -1.173)
C9: at (-0.661, 0.505, -1.908)
C10: at (-0.846, -0.698, -2.593)
C11: at (-2.046, -0.975, -3.235)
C12: at (-3.086, -0.051, -3.203)
C13: at (-2.913, 1.153, -2.529)
C14: at (-1.708, 1.426, -1.888)
C15: at (2.001, 0.306, 0.925)
H16: at (2.696, -2.241, 4.437)
H17: at (1.999, 0.784, 3.059)
H18: at (-0.273, 0.252, 3.367)
H19: at (-0.104, -1.263, 2.494)
H20: at (-0.413, 1.502, 1.256)
H21: at (-1.363, 0.059, 0.900)
H22: at (0.631, -1.043, -0.034)

== Solution ==
1